Tuesday, June 9, 2020

A breakthrough ?

=====
Reaction energies (computed, gas phase, 298.15 K, machine-learned potential, ±2 kJ/mol):

reaction: type, reaction enthalpy (kJ/mol)
O=C(CS)CCl + NO (hydroxylamine) -> ON=C(CS)CCl + O (water): oxime formation, -54.8
O=C(CS)CCl + C#N (hydrogen cyanide) -> N#CC(O)(CS)CCl: addition of hydrogen cyanide to the carbonyl group, -57.4
O=C(CS)CCl + O (water) -> O=C(CO)CS + Cl (hydrogen chloride): exchange of chlorine for hydroxyl, 9.8
O=C(CS)CCl + CO (methanol) -> COC(O)(CS)CCl: addition of methanol to the carbonyl group, -59.0
O=C(CS)CS + CO (methanol) -> COC(O)(CS)CS: addition of methanol to the carbonyl group, -52.2
O=C(CS)CS + CN (methylamine) -> CN=C(CS)CS + O (water): imine formation with methylamine, -5.1
O=C(CS)CS + C (methane) -> CC(=O)CS + CS (methanethiol): exchange of groups with methane, 11.5
O=C(CS)CS + C#N (hydrogen cyanide) -> N#CC(O)(CS)CS: addition of hydrogen cyanide to the carbonyl group, -55.5
O=C(CS)C[N+](=O)[O-] + ClCl (chlorine) -> O=C(C[N+](=O)[O-])C(S)Cl + Cl (hydrogen chloride): chlorination of a saturated carbon, -103.0
O=C(CS)C[N+](=O)[O-] + C#N (hydrogen cyanide) -> N#CC(O)(CS)C[N+](=O)[O-]: addition of hydrogen cyanide to the carbonyl group, -57.0
O=C(CS)C[N+](=O)[O-] + CN (methylamine) -> CN=C(CS)C[N+](=O)[O-] + O (water): imine formation with methylamine, -14.9
O=C(CS)C[N+](=O)[O-] + 3 [H][H] (hydrogen) -> NCC(=O)CS + 2 O (water): reduction of the nitro group with hydrogen, -454.8
O=C(O)CC(=O)CBr + C (methane) -> CCC(=O)CBr + O=CO (formic acid): exchange of groups with methane, 31.3
O=C(O)CC(=O)CBr + ClCl (chlorine) -> O=C(O)C(Cl)C(=O)CBr + Cl (hydrogen chloride): chlorination of a saturated carbon, -89.5
O=C(O)CC(=O)CBr + C#N (hydrogen cyanide) -> N#CC(O)(CBr)CC(=O)O: addition of hydrogen cyanide to the carbonyl group, -55.2
O=C(O)CC(=O)CBr + N (ammonia) -> NCC(=O)CC(=O)O + Br (hydrogen bromide): exchange of bromine for amino, 10.4


# Computed reaction enthalpies from bond strengths (gas phase, 298.15 K, bond dissociation enthalpies in kcal/mol, from a machine-learned potential, ±0.5 kcal/mol)

c1cnc2sncc2n1 + CCl → C + Clc1nsc2nccnc12; broken H-C in c1cnc2sncc2n1 110.4, C-Cl in CCl 83.6; formed H-C in C 104.7, C-Cl in Clc1nsc2nccnc12 93.3; ΔH 194.0 - 198.0 = -4.0 kcal/mol
=====
Back to the text.

I think I made a breakthrough – A life shattering, mind altering breakthrough!!

I can’t even begin to explain how much my mind has been blown by this morning’s experience.

The world is FULL of people, different people have had different life experiences. Each of these experiences in turn create the current “STATE” of their life.

A man might be in a terrible car accident and loose the loose of his legs. He is disabled, anyone to see him can recognize his disability, but it doesn’t prevent him from leading a full and healthy life, but what if the accident leaves him upset and angry, “stunted”, unable to reach his full potential not because of the loss of his legs but because he simply hasn’t made the next mental/emotional step to move forward.

..But this is obvious when acted in TV shows, it’s “grand”, the actor playing the part yells at the other actors, calls them names..it is played that way so that we as the audience can empathize with what he is going through

Real life isn’t that BLACK AND WHITE. Their are so many subtleties, the man could recover could get out be sociable, do things, and function normally in most situations, but he still may hold back, may hold anger and resentment inside, and that holding on to it weakens him prevents him from reaching its full potential.

+++
Conformers of N#CCC[C@@H](C#N)CCO (calculated, isolated molecules, atoms numbered as in the SMILES, hydrogens last, from a machine-learned potential, ±0.1 kcal/mol)

conformer,shape,relative energy (kcal/mol)
1,C2-C3-C4-C5 178°; C3-C4-C5-C6 59°; C4-C5-C8-C9 176°; C5-C8-C9-O10 -59°; C8-C9-O10-H20 175°,0.00
2,C2-C3-C4-C5 -77°; C3-C4-C5-C6 -60°; C4-C5-C8-C9 171°; C5-C8-C9-O10 -60°; C8-C9-O10-H20 176°,0.62
3,C2-C3-C4-C5 179°; C3-C4-C5-C6 -60°; C4-C5-C8-C9 170°; C5-C8-C9-O10 -61°; C8-C9-O10-H20 176°,0.72
4,C2-C3-C4-C5 177°; C3-C4-C5-C6 57°; C4-C5-C8-C9 60°; C5-C8-C9-O10 52°; C8-C9-O10-H20 176°,0.89
5,C2-C3-C4-C5 63°; C3-C4-C5-C6 59°; C4-C5-C8-C9 62°; C5-C8-C9-O10 54°; C8-C9-O10-H20 179°,0.94
+++

But the “problem” is in real life, we deal with people everyday, people with different levels of this ‘maturity’ but that is not how I have been moving through life, I have been continuing to assume over and over that whatever “emotional” milestone I have overcome, everyone else has to, that life exists as a learning experience for me and that I am at the back of the line trying to “catch up” to everyone else.

But this is FALSE, we are all at different points in the line together. And the line isn’t a race, the person in the lead isn’t ‘winning’, they simply ‘exist’ in that position and when we speak to one another person it can be hard sometimes to understand where someone ‘stands’ emotionally, but it is a mistake to ASSUME, they are in the same position as us.

Which is really ironic because we all want to feel connected to one another, we grow in our friendships by identifying things we have in common.

Okay, so I go along walking through life in this “line” assuming that everyone near me in the line is in the same ‘STATE’, if I look back I can see people who are at some type of super ‘obvious’ disadvantage. If I look ahead I see nothing.

So I am very OPEN to the people around me, people who have had difference experiences, but who I assume have learned / belief the same things as me. And this is where I get myself into trouble because even a small subtly can be like a GAP of a thousand miles if not charted carefully.

Pasted in at this point: a data listing
~~~
# Calculated conformers (isolated molecules, atoms numbered as in the SMILES, hydrogens last, from a machine-learned potential, ±0.1 kcal/mol)

## COC(=O)c1cccc(NCCN)c1

conformer	shape	ΔE (kcal/mol)
1	C1-O2-C3-O4 0°; O2-C3-C5-C6 -2°; C8-C9-N10-C11 163°; C9-N10-C11-C12 -172°; N10-C11-C12-N13 57°	0.00
2	C1-O2-C3-O4 0°; O2-C3-C5-C6 0°; C8-C9-N10-C11 -20°; C9-N10-C11-C12 -173°; N10-C11-C12-N13 57°	0.36
3	C1-O2-C3-O4 0°; O2-C3-C5-C6 -180°; C8-C9-N10-C11 -20°; C9-N10-C11-C12 -171°; N10-C11-C12-N13 57°	0.49
4	C1-O2-C3-O4 0°; O2-C3-C5-C6 3°; C8-C9-N10-C11 27°; C9-N10-C11-C12 62°; N10-C11-C12-N13 55°	1.76
5	C1-O2-C3-O4 0°; O2-C3-C5-C6 179°; C8-C9-N10-C11 27°; C9-N10-C11-C12 61°; N10-C11-C12-N13 54°	1.97

## COC(=O)c1cccc(NCS(C)(=O)=O)c1

conformer	shape	ΔE (kcal/mol)
1	C1-O2-C3-O4 0°; O2-C3-C5-C6 179°; C8-C9-N10-C11 44°; C9-N10-C11-S12 82°; N10-C11-S12-C13 -71°	0.00
2	C1-O2-C3-O4 0°; O2-C3-C5-C6 0°; C8-C9-N10-C11 42°; C9-N10-C11-S12 82°; N10-C11-S12-C13 -70°	0.04
3	C1-O2-C3-O4 0°; O2-C3-C5-C6 -2°; C8-C9-N10-C11 165°; C9-N10-C11-S12 179°; N10-C11-S12-C13 -70°	0.49
4	C1-O2-C3-O4 0°; O2-C3-C5-C6 1°; C8-C9-N10-C11 -16°; C9-N10-C11-S12 179°; N10-C11-S12-C13 -69°	0.96
5	C1-O2-C3-O4 0°; O2-C3-C5-C6 -180°; C8-C9-N10-C11 -16°; C9-N10-C11-S12 180°; N10-C11-S12-C13 -69°	1.06

## COC(=O)c1cccc(NCS)c1

conformer	shape	ΔE (kcal/mol)
1	C1-O2-C3-O4 0°; O2-C3-C5-C6 -2°; C8-C9-N10-C11 -159°; C9-N10-C11-S12 68°; N10-C11-S12-H23 -67°	0.00
2	C1-O2-C3-O4 0°; O2-C3-C5-C6 178°; C8-C9-N10-C11 -158°; C9-N10-C11-S12 67°; N10-C11-S12-H23 -65°	0.26
3	C1-O2-C3-O4 0°; O2-C3-C5-C6 -177°; C8-C9-N10-C11 26°; C9-N10-C11-S12 67°; N10-C11-S12-H23 -63°	0.51
4	C1-O2-C3-O4 0°; O2-C3-C5-C6 1°; C8-C9-N10-C11 -162°; C9-N10-C11-S12 63°; N10-C11-S12-H23 77°	1.16
5	C1-O2-C3-O4 0°; O2-C3-C5-C6 -1°; C8-C9-N10-C11 -164°; C9-N10-C11-S12 173°; N10-C11-S12-H23 66°	1.69

## COCNc1cccc(C(C)(C)C)c1

conformer	shape	ΔE (kcal/mol)
1	C1-O2-C3-N4 -63°; O2-C3-N4-C5 -82°; C3-N4-C5-C6 -157°; C8-C9-C10-C11 120°	0.00
2	C1-O2-C3-N4 61°; O2-C3-N4-C5 60°; C3-N4-C5-C6 9°; C8-C9-C10-C11 -179°	0.26
3	C1-O2-C3-N4 -63°; O2-C3-N4-C5 -81°; C3-N4-C5-C6 22°; C8-C9-C10-C11 -179°	0.30
4	C1-O2-C3-N4 -175°; O2-C3-N4-C5 66°; C3-N4-C5-C6 -171°; C8-C9-C10-C11 0°	0.93
5	C1-O2-C3-N4 -177°; O2-C3-N4-C5 66°; C3-N4-C5-C6 14°; C8-C9-C10-C11 -179°	1.13

-----

## Bond lengths and angles, computed (isolated molecules, atoms numbered as in the SMILES, hydrogens last)

### C=C/C=C(\Cl)C(=O)C#N

bond	length (Å)
C1=C2	1.340
C2-C3	1.443
C3=C4	1.348
C4-Cl5	1.714
C4-C6	1.473
C6=O7	1.206
C6-C8	1.479
C8#N9	1.157

angle	value (degrees)
C1-C2-C3	121.6
C2-C3-C4	125.8
C3-C4-Cl5	123.1
C3-C4-C6	122.2
Cl5-C4-C6	114.7
C4-C6-O7	125.1
C4-C6-C8	115.2
O7-C6-C8	119.7
C6-C8-N9	179.4

### C=C/C=C(\Cl)C(=O)C(C)=O

bond	length (Å)
C1=C2	1.340
C2-C3	1.445
C3=C4	1.348
C4-Cl5	1.724
C4-C6	1.478
C6=O7	1.213
C6-C8	1.540
C8-C9	1.499
C8=O10	1.209

angle	value (degrees)
C1-C2-C3	121.6
C2-C3-C4	125.6
C3-C4-Cl5	121.8
C3-C4-C6	124.0
Cl5-C4-C6	114.1
C4-C6-O7	122.6
C4-C6-C8	120.2
O7-C6-C8	117.2
C6-C8-C9	114.7
C6-C8-O10	121.3
C9-C8-O10	123.9

### C=C/C=C(\Cl)C(=O)C1CC1

bond	length (Å)
C1=C2	1.340
C2-C3	1.445
C3=C4	1.344
C4-Cl5	1.733
C4-C6	1.499
C6=O7	1.217
C6-C8	1.479
C8-C9	1.516
C9-C10	1.483
C10-C8	1.518

angle	value (degrees)
C1-C2-C3	121.9
C2-C3-C4	126.5
C3-C4-Cl5	121.3
C3-C4-C6	120.4
Cl5-C4-C6	118.3
C4-C6-O7	118.8
C4-C6-C8	119.7
O7-C6-C8	121.5
C6-C8-C9	115.7
C6-C8-C10	116.0
C9-C8-C10	58.5
C8-C9-C10	60.8
C9-C10-C8	60.7

### C=C/C=C(\Cl)C(=O)CC#N

bond	length (Å)
~~~
Back to the text.

And it is NOT  my “DUTY” to assume or to try and bring everyone along with me on my journey, some people will want to travel along side of me, some will not, some I will not want to have by my side.